
Matrices are useful in expressing numerical information in compact form. They are effectively used in expressing different operators. Used in various fields like computer science application, statistics, economics etc.

The concept and theory of matrices in mathematics was first coined and proposed by Arthur Cayley. Matrices are useful in expressing numerical information in a very compact form. They are used effectively in expressing different operators. Due to this, they form an essential part of Economics, statistics and computer science.


A rectangular arrangement of mn numbers in m rows and n columns, surrounded in [ ] or ( ) is called a matrix of order m by n.

Order of matrix is written as m*n ,which is read as m by n.

A matrix by itself has no value of its own, each member of the matrix is called an element of the matrix. 

Matrices are denoted by the capital alphabets such as A , B , C and so on while the elements in them are denoted by aij , bij and so on…

Now this matrix A has 3 rows and 3 columns. Therefore, we can say that the order of this particular matrix is 3 x 3 which as read as three by three. 

Also, the values that we can see inside the brackets are nothing but elements of this particular matrix as mentioned above. The element a11 is 2, which is nothing but elements in row 1 and column 1. Similarly, the element value in a32 = -2 and so on we can write down the value of every element.

To express the matrix in general form let us consider the matrix A 

 A =a11 a12 a13 a21 a22 a23 a31 a32 a33 = 2 -3 9 1 0 -7 4 -2 1  

Readers must take note that aij  can go up to mn number.

Types of Matrix 

1. Row matrix: Any matrix having only one row is called a row matrix. 

'''
## CoSI polymorphs (calculated, machine-learned potential, ±7 meV/atom)

a) F-43m, 62.9 Å³ per formula unit, energy above the lowest 582 meV/atom
   Co: 4 I at 2.73 Å, 4 S at 2.73 Å
   S: 4 Co at 2.73 Å
   I: 4 Co at 2.73 Å
b) R3m, 62.0 Å³ per formula unit, energy above the lowest 0 meV/atom
   Co: 3 S at 2.30 Å, 3 I at 2.59 Å
   S: 3 Co at 2.30 Å
   I: 3 Co at 2.59 Å

* * *

## CoSb2 polymorphs (±0.5 kcal/mol)

a) P2_1/c, 59.3 Å³ per formula unit, relative energy 0.0 kcal/mol; a = 6.465 Å, b = 6.360 Å, c = 6.501 Å, β = 117.5 °
   Co (0.729, 0.999, 0.717): 6 Sb at 2.50–2.59 Å, 1 Co at 3.01 Å
   Sb (0.653, 0.357, 0.832): 3 Co at 2.50 Å, 2 Sb at 2.85–3.26 Å
   Sb (0.852, 0.640, 0.632): 3 Co at 2.56–2.59 Å, 2 Sb at 2.85–3.26 Å
b) Pnnm, 59.5 Å³ per formula unit, relative energy 0.9 kcal/mol; a = 5.576 Å, b = 6.373 Å, c = 3.346 Å
   Co (0.000, 0.000, 0.000): 6 Sb at 2.53 Å, 2 Co at 3.35 Å
   Sb (0.198, 0.358, 0.000): 3 Co at 2.53 Å, 1 Sb at 2.85 Å
'''

Example: 2 -3 this is a 1 by 2 matrix; one can construct 1 by 3 matrix too.

2. Column matrix: Any matrix having only one column is called as column matrix.

Example:  -9 5 this is a 2 by 1 matrix; one can construct 3 by 1 matrix too. Here care must be taken that the matrix has only column and by no means more than that. 

3. Null or zero matrix: The peculiar matrix where every element is zero is known as null or zero matrix. In such matrix one has the liberty to construct any matrix with any number of rows and columns, only care must be taken is that the elements in that matrix must be zero only.

Example: 0 0 0 0

4. Square matrix: Any matrix having equal number of rows and columns is called a square matrix.

Example: 2 -3 9 1 0 -7 4 -2 1 3 by 3 matrix.

5. Diagonal matrix: Any square matrix in which every non-diagonal element is zero is called a diagonal matrix.

Consider the below matrix to understand diagonal first, 

  2 -3 9 -1 0 -7 4 -2 1 here, the elemental values 2, 0, 1 are known as the diagonal element. 

So as per our definition stated above, lets construct another 3 by 3 matrices as follows:

A = 1 0 0 0 2 0 0 0 3 here the diagonal is 1,2,3.

6. Scalar matrix:  A diagonal matrix having all the diagonal elements same is known as scalar matrix.

Example: 2 -3 9 1 2 -7 4 -2 2  

7. Unit or identity matrix: A scalar matrix having diagonal elements as unity is known as unit matrix or an identity matrix.

Example:   1 0 0 0 1 0 0 0 1

8. Upper triangular matrix: A square matrix in which every element below the diagonal is zero is known as upper triangular matrix.

Example: A = 4 -2 5 0 0 3 0 0 2

Readers must take note that, matrix A = [ aij] n*n is upper triangular if aij = 0 for all i > j.

9. Lower triangular matrix: It’s exactly opposite as compared to upper triangular matrix. Here every element above the diagonal is zero.

 Example: 4 0 0 -1 9 0 7 2 5

10 Triangular matrix: Any square matrix is said to be triangular matrix if it is an upper triangular or a lower triangular matrix.

11. Symmetric matrix: A square matrix A = [ a ij]n*n in which aij = aji for all i and j , is called a symmetric matrix.

Example: B = -3 1 1 8

12. Skew-Symmetric Matrix:  A square matrix A = [ a ij]n*n in which aij = – aji for all i and j , is called a skew symmetric matrix. Here each diagonal element is zero.

Example:  A = 0 5 -5 0

13. Determinant of a matrix: let’s say A is a square matrix then the same arrangement of the elements of A also gives us a determinant, by replacing square brackets by vertical bars. It is denoted by │ A │ or det(A).

If A = 2 6 -5 4

Determinant of A = │A│ = 2 6 -5 4

And the determinant is solved as,  4*2 – 6*(-5) = 8 +30 = 38

If │A│ = 0 then it becomes a singular matrix

Properties of Determinants:

  • The value of determinant remains unchanged if its rows are turned into columns and columns are turned into columns are turned into rows.
  • If any two rows or columns of the determinant are interchanged then the value of determinant changes its sign.
  • If any two rows or columns of a determinant are same or identical then the value of determinant is always zero.
  • If each element of a row or column of determinant is multiplied by a constant k then the value of the new determinant is k times the value of given determinant. 
  • If each element of a row or column is expressed as the sum of two numbers then the determinant can be expressed as sum of two determinants.

Transpose of a matrix

The matrix obtained by interchanging rows and columns of matrix A is called Transpose of matrix A, and is denoted by AT or A’.

Example: A = -1 5 3 -2 4 7

Then AT = -1 3 4 5 -2 7


Matrices are useful in expressing numerical information in compact form. They are effectively used in expressing different operators. Due to this, they form an essential part of Economics, statistics and computer science. They are used in multiple ways to solve system of equations. Matrices are also used by physicist , mathematicians to organise data and study complex phenomenons. 


Frequently asked questions

Get answers to the most common queries related to the CBSE 11th Examination Preparation.

Is every identity matrix is a scalar matrix?

Answer: Yes, every identity matrix is a scalar matrix but every scalar matrix need not be identity matrix....Read full

Matrix with all element zero in it is known as?

Answer: matrix with all element zero in it is called as null matrix or zero matrix.

Matrices are essential part of which ecosystem?

Answer: Matrices are an essential part of Economics, statistics and computer science.

Who gave the concept of matrices ?

Answer: The concept and theory of matrices in mathematics was first coined and proposed by Arthur Cayley....Read full